Here's a large collection of stories about people seeing UFOs, of coming into contact with UFOs, and being abducted by UFOs. They come from news stories, from personal written accounts, from transcriptions. They make up the meat of the whole UFO phenomenon; people talking about being involved with UFOs on a deep personal level.
Filename | Size | Description of the Textfile10best.ufo | 5146 | The 10 Most Compelling UFO Cases in History
| abct1&2.ufo | 18048 | Hudson Valley NY UFO Abductions (June 1, 1988)
| abduct1.ufo | 7299 | Recounting of a UFO Abduction in the Hudson Valley, 1988
| abduct2.ufo | 11139 | Another UFA Abduction along Highway I-84 in New York, 1984
| abductee.ufo | 3435 | AP News Story on Abduction in Waltham, 1988
| abmatter.ufo | 5202 | UFO Abductions: Beyond Matter? Don Sudduth, Nov. 26, 1989
| alien.txt | 8135 | Descriptions of Various Aliens that have come into Contact with Humans
| alki.ufo | 4096 | UFO Sighting Report, West Seattle, Washington, March 13, 1988
| anti-abd.txt | 6051 | Alien Abduction Countermeasures Part 1 by Robert Parish
| apr89.txt | 4480 | April 1989 UFO Reports
| archives.ufo | 3342 | UFO Source Information: The Canadian Government Archives (January 3, 1990)
| arnprior.ufo | 11697 | UFO encounter near Ottawa, Canada - AUG/1979
| austrlia.ufo | 659 | Adelaide, Australia UFO Sighting, 1988
| bbun1.txt | 7206 | Blue Book Unknown Sightings, Part 1
| bbun2.txt | 28003 | Chronological Collection of UFO Sightings
| bbun3.txt | 26527 | Additional Chronological Collection of UFO Sightings
| bbun4.txt | 27260 | Blue Book Unknown Sightings, Part 4
| bbun5.txt | 8488 | Blue Book Unknown Sightings, Part 5
| bbun6.txt | 16477 | Blue Book Unknown Sightings, Part 6
| bbun7.txt | 26642 | Blue Book Unknown Sightings, Part 7
| bbun8.txt | 27705 | Blue Book Unknown Sightings, Part 8
| belle527.ufo | 2944 | UFO Sighting in Belleville, Wisconson
| bellevil.ufo | 1924 | AP Newswire story on a Belleville Aire Force Base sighting
| boys.ufo | 18337 | An Unusual CE-III UFO Report from the Bangor Naval Submarine Base, Aug. 1987
| bsmith.ufo | 10107 | Recounting of a UFO Experience by Byron Smith of Arkansas
| burns.ufo | 1491 | A UFO Sighting from March 22th 1989
| chron87.ufo | 4569 | Chronology of UFO Reports for Late Summer, 1987
| chron88.ufo | 6098 | Chronology of UFO Reports, January-April 1988
| circle.ufo | 3199 | Scientists Record Flashes as Mystery Circles Form in English Cornfields
| cirvis.ufo | 4228 | Communication Instructions for Reporting Vital Intelligence Sightings from Aircraft (CIRVIS)
| close.ufo | 11642 | Close Encounter on Interstate 84, by Phillip J. Imbrogno
| cloud.ufo | 4526 | Mysterious Light Reported, AP Newswire, August 13, 1986
| ctflash.ufo | 686 | Flashes in Sky Attributed to Weather, AP Newswire, Nov. 1987
| ds.ufo | 967 | UFO Report near Edwards AFB
| eriedb.ufo | 23992 | Eastlake UFO Reported by National Guard
/*
Mg6AlSn polymorphs (calculated, from a machine-learned potential, ±1.2 kcal/mol)

A) Amm2, 173.9 Å³ per formula unit, relative energy 0.6 kcal/mol
   Mg: 2 Al at 3.05–3.20 Å, 8 Mg at 3.09–3.21 Å, 2 Sn at 3.13 Å
   Mg: 2 Al at 3.10 Å, 10 Mg at 3.10–3.17 Å
   Mg: 8 Mg at 3.05–3.21 Å, 2 Al at 3.09 Å, 2 Sn at 3.11–3.14 Å
   Mg: 2 Sn at 3.09 Å, 10 Mg at 3.10–3.17 Å
   Al: 10 Mg at 3.05–3.20 Å
   Sn: 10 Mg at 3.09–3.14 Å
B) Amm2, 173.6 Å³ per formula unit, relative energy 0.0 kcal/mol
   Mg: 2 Al at 3.10–3.14 Å, 2 Sn at 3.12 Å, 8 Mg at 3.12–3.21 Å
   Mg: 8 Mg at 3.07–3.30 Å, 2 Al at 3.09 Å, 2 Sn at 3.14 Å
   Mg: 10 Mg at 3.07–3.21 Å, 2 Al at 3.09 Å
   Mg: 10 Mg at 3.10–3.21 Å, 2 Sn at 3.11 Å
   Al: 10 Mg at 3.09–3.14 Å, 2 Sn at 3.21 Å
   Sn: 10 Mg at 3.11–3.14 Å, 2 Al at 3.21 Å

* * *

Mg6AlSnO8 polymorphs (±7 meV/atom)

1) P1, 189.1 Å³ per formula unit, energy above the lowest 65 meV/atom; a = 4.043 Å, b = 6.475 Å, c = 7.226 Å, α = 91.5 °, β = 90.0 °, γ = 90.0 °
   Mg: 5 O at 1.96–2.14 Å
   Al: 5 O at 1.81–2.05 Å
   Sn: 5 O at 2.26–2.94 Å
   O: 0 to 2 Al at 1.81–2.05 Å, 2 to 5 Mg at 1.96–2.14 Å, 0 to 2 Sn at 2.26–2.94 Å
2) P1, 177.0 Å³ per formula unit, energy above the lowest 0 meV/atom; a = 4.062 Å, b = 4.069 Å, c = 10.806 Å, α = 82.6 °, β = 87.5 °, γ = 89.9 °
   Mg: 5 to 6 O at 2.00–2.24 Å
   Al: 6 O at 1.81–2.04 Å
   Sn: 4 O at 2.13–2.75 Å
   O: 0 to 2 Al at 1.81–2.04 Å, 3 to 6 Mg at 2.00–2.24 Å, 0 to 2 Sn at 2.13–2.75 Å

* * *

Mg6AlVO8 polymorphs (±2 kcal/mol)

1) P4/mmm, 151.4 Å³ per formula unit, relative energy 0.0 kcal/mol
   Mg: 6 O at 2.08–2.22 Å
   Al: 6 O at 1.79–2.08 Å
   V: 6 O at 2.08–2.60 Å
   O: 0 to 2 Al at 1.79–2.08 Å, 4 to 6 Mg at 2.08–2.22 Å, 0 to 2 V at 2.08–2.60 Å

2) Amm2, 150.9 Å³ per formula unit, relative energy 2.5 kcal/mol
   Mg: 6 O at 2.05–2.13 Å
   Al: 4 O at 1.80–2.07 Å
   V: 6 O at 2.13–2.23 Å
   O: 0 to 1 Al at 1.80–2.07 Å, 2 to 6 Mg at 2.05–2.13 Å, 0 to 2 V at 2.13–2.23 Å

* * *

Mg6BCO8 polymorphs (±7 meV/atom)

1) Cm, 180.0 Å³ per formula unit, relative energy 0 meV/atom
   Mg: 4 to 5 O at 1.89–2.27 Å
   B: 3 O at 1.33–1.40 Å
   C: 2 O at 1.37–1.43 Å
   O: 0 to 1 B at 1.33–1.40 Å, 1 to 4 Mg at 1.89–2.27 Å, 0 to 1 C at 1.37–1.43 Å

2) Pm, 142.8 Å³ per formula unit, relative energy 13 meV/atom
   Mg: 6 O at 2.02–2.35 Å
   B: 4 O at 1.48–1.50 Å
   C: 2 O at 1.44 Å
   O: 0 to 1 B at 1.48–1.50 Å, 4 to 6 Mg at 2.02–2.35 Å, 0 to 1 C at 1.44 Å

* * *

Mg6BSb polymorphs (±5 kJ/mol)

a) Pm, 175.2 Å³ per formula unit, energy above the lowest 0.0 kJ/mol; a = 6.062 Å, b = 4.156 Å, c = 7.391 Å, β = 109.7 °
   Mg (0.755, 0.500, 0.048): 1 B at 2.40 Å, 2 Sb at 2.93 Å, 7 Mg at 2.94–3.48 Å
   Mg (0.271, 0.500, 0.172): 1 B at 2.32 Å, 6 Mg at 2.94–3.36 Å, 2 Sb at 2.98 Å
   Mg (0.971, 0.500, 0.533): 1 B at 2.34 Å, 7 Mg at 3.01–3.38 Å, 2 Sb at 3.03 Å
   Mg (0.784, 0.000, 0.764): 2 B at 2.45 Å, 7 Mg at 2.79–3.45 Å, 1 Sb at 3.37 Å
   Mg (0.270, 0.000, 0.867): 2 B at 2.61 Å, 9 Mg at 2.79–3.48 Å, 1 Sb at 3.14 Å
   Mg (0.298, 0.000, 0.474): 1 Sb at 2.89 Å, 6 Mg at 2.97–3.01 Å
   B (0.007, 0.500, 0.859): 7 Mg at 2.32–2.61 Å
   Sb (0.644, 0.000, 0.283): 9 Mg at 2.89–3.37 Å

b) Amm2, 162.2 Å³ per formula unit, energy above the lowest 39.9 kJ/mol; a = 4.034 Å, b = 8.472 Å, c = 9.494 Å
   Mg (0.500, 0.744, 0.143): 1 B at 2.44 Å, 8 Mg at 2.90–3.26 Å, 2 Sb at 3.14–3.22 Å
   Mg (0.000, 0.827, 0.884): 2 B at 2.68 Å, 8 Mg at 2.93–3.46 Å, 2 Sb at 3.43 Å
   Mg (0.000, 0.500, 0.117): 2 B at 2.54 Å, 6 Mg at 2.90–2.93 Å, 2 Sb at 3.01 Å
*/
The text goes on here.
| ethics.ufo | 26719 | Ethical implications of the UFO Abduction Phenomenon by Budd Hopkins
| fawcettann.ufo | 6248 | Announcement from George Faucett about Worldwide UFO Sightings being on the Increase
| feb89.txt | 3712 | UFO Reports (February 1989)
| fileplot.ufo | 936 | Odd lot of "Worldwide Abductions"
| fyffe2.ufo | 1418 | AP Newswire story on 1989 Fyffe UFO Sightings
| fyffe3.ufo | 2205 | Fiffe, Alabama UFO Sightings: Verbatim Transcript WBMG Action News, Birmingham, Alabama
| fyffeala.ufo | 1943 | Fyffe Alabama UFO sightings
| gb89ja30.ufo | 2023 | Researchers say photos show UFO in Gulf Breeze, FL
| gbsent89.ufo | 10477 | UFO Sighted over Gulf Breeze, Again?
| girls.ufo | 6458 | Unusual Report of a UFO and a Green-Faced Entity Seen Near an Old USAF NIKE Missile Base, 1988
| gulf1.ufo | 2339 | Article that accompanied UFO Shots in Golf Breezes Sentinel
| gulfbrz1.ufo | 3786 | UFO Group Fascinated by Gulf Breezes Sightings
| hudson.ufo | 16935 | Abductions in the Hudson Valley Area of New York, by Philip J. Imbrogno
| hynek.txt | 4550 | The HYNEK Sighting Report Classifications (Classifying Extraterrestrial Visits)
| hynek.ufo | 2997 | Overview of the Hynek Rating System (For UFO Sightings)
| jan90.txt | 3584 | UFO Viewings of January 1990
| jaqvals.txt | 4782 | The Reality of UFO Abductions, by Jacques Vallee
| jul0347.asc | 2764 | More Flying Saucers Reported, Army Experts Puzzled
| jul89.txt | 2944 | UFO Sightings, July 1989
| kingston.ufo | 2700 | A Partial History of UFOs in the Kingston, Ontario Area
| kirtlnd1doc.ufo | 5314 | FOIA Files: Kirkland Air Force Base, Alleged Sighting of Unidentified Aerial Lights in Restricted Test Range
| lakeerie.ufo | 11111 | Sightings of UFOs near Cleveland, 1988
| lucedale.ufo | 1486 | UFOs sighted near Lucedale, Mississippi, 1988
| mar89.txt | 2560 | March 1989 UFO Reports
| marys.ufo | 1656 | Mary Geest, Co-Sysop of the Darkside, recounts her Sighting
| may89.txt | 3584 | Collection of UFO Sightings from May 1989
| mufon89.txt | 39748 | UFO Reports: 1989
| nasa.ufo | 2730 | Apollo Program UFO Sighting from 1960's Comes to Light, Washington State MUFON, March 21, 1988
| nasa1.ufo | 26930 | Compilation of Material relating to NASA and Sightings by Astronauts of UFOs
| norwalk3.ufo | 5290 | Recent Sightings in Norwalk probably a star, Experts say.
| nov89.txt | 1920 | UFO Reports for November, 1989
| oak.ufo | 7209 | UFO Sighting Report, 1985
| oct89.txt | 5376 | List of October 1989 UFO Reports
| police.ufo | 1045 | Lincoln Police Officer reports UFO Sighting, turns out to be Blimp
| rchester.ufo | 1469 | David Chana reports a UFO Sighting in Webster, NY
| rhodbt1.ufo | 64515 | Various BBS Messages about UFO Sightings
| rhodbt2.ufo | 21507 | Various BBS Messages about UFO Sightings
| saskufo.ufo | 7936 | Saskatchewan, 1933: UFO Stops for "Repairs"
| saturn4b.ufo | 2698 | Apollo Program UFO Sighting from 1960's Come tot Light
| saturn5b.ufo | 4089 | The NASA Apollo-Saturn Rocket Test Launch UFO Sighting
+++
Relaxed crystal structures (computed, machine-learned potential, ±5 kJ/mol per atom)

Bi2Au5F21
Space group P4_12_12 (No. 92), 112 atoms in the conventional cell
Cell: a = 8.229 Å, c = 25.396 Å
Bi ×8 at 0.5541 0.0725 0.7522
Au ×8 at 0.3262 0.7041 0.1106
Au ×8 at 0.9050 0.8621 0.8444
Au ×4 at 0.4399 0.5601 0.7500
F ×8 at 0.0597 0.2912 0.5002
F ×8 at 0.4053 0.3199 0.3662
F ×8 at 0.8580 0.0326 0.8925
F ×8 at 0.9111 0.7128 0.1968
F ×8 at 0.1929 0.5390 0.5457
F ×8 at 0.8226 0.4303 0.8340
F ×8 at 0.3184 0.0407 0.8111
F ×8 at 0.9156 0.7324 0.3033
F ×8 at 0.4348 0.3254 0.7519
F ×8 at 0.4161 0.8021 0.3393
F ×4 at 0.2214 0.7786 0.2500
Volume 429.9 Å³ per formula unit, formation energy -3761 kJ/mol

---

NaAlO2
Space group R-3m (No. 166), 12 atoms in the conventional cell
Cell: a = 2.856 Å, c = 15.796 Å
Na ×3 at 0.0000 0.0000 0.0000
Al ×3 at 0.6667 0.3333 0.8333
O ×6 at 0.3333 0.6667 0.8965
Volume 37.2 Å³ per formula unit, formation energy -1129 kJ/mol

---

Li2PtO2
Space group Immm (No. 71), 10 atoms in the conventional cell
Cell: a = 3.046 Å, b = 3.754 Å, c = 9.025 Å
Li ×4 at 0.0000 0.0000 0.1957
Pt ×2 at 0.5000 0.5000 0.0000
O ×4 at 0.5000 0.0000 0.3494
Volume 51.6 Å³ per formula unit, formation energy -712 kJ/mol

---

NbCrRe2
Space group Imm2 (No. 44), 8 atoms in the conventional cell
Cell: a = 3.087 Å, b = 4.374 Å, c = 8.722 Å
Nb ×2 at 0.5000 0.5000 0.1222
Cr ×2 at 0.5000 0.0000 0.3749
Re ×2 at 0.0000 0.5000 0.3757
Re ×2 at 0.0000 0.0000 0.1269
Volume 58.9 Å³ per formula unit, formation energy -10 kJ/mol

---

Be3Ti
Space group R-3m (No. 166), 36 atoms in the conventional cell
Cell: a = 4.475 Å, c = 21.190 Å
Ti ×6 at 0.6667 0.3333 0.1913
Ti ×3 at 0.6667 0.3333 0.3333
Be ×18 at 0.6696 0.8348 0.2521
Be ×6 at 0.3333 0.6667 0.3325
Be ×3 at 0.3333 0.6667 0.1667
Volume 40.8 Å³ per formula unit, formation energy -74 kJ/mol

---

SiO2
Space group I4_1/amd (No. 141), 96 atoms in the conventional cell, origin choice 2
Cell: a = 7.760 Å, c = 27.205 Å
Si ×16 at 0.0000 0.9539 0.0570
Si ×16 at 0.6918 0.9418 0.8750
O ×32 at 0.7179 0.9207 0.1683
O ×16 at 0.7135 0.2500 0.1472
O ×8 at 0.0000 0.7500 0.1848
O ×8 at 0.2500 0.2500 0.7500
Volume 51.2 Å³ per formula unit, formation energy -912 kJ/mol

* * *

## Reaction energies between solids at 0 K (computed, from a machine-learned potential)

Ca3N2 + 2 GaCl3 = 3 CaCl2 + 2 GaN
Formation energies (kcal/mol): Ca3N2 −97; GaCl3 −125; CaCl2 −191; GaN −32.
ΔE = 3×(−191) + 2×(−32) − 1×(−97) − 2×(−125) = −290 ± 10 kcal/mol

3 LiCl + GaBr3 = 3 LiBr + GaCl3
Formation energies (kcal/mol): LiCl −98.0; GaBr3 −89.2; LiBr −82.4; GaCl3 −124.8.
ΔE = 3×(−82.4) + 1×(−124.8) − 3×(−98.0) − 1×(−89.2) ≈ 11 ± 1.7 kcal/mol


3 K2Te + 2 LuN ⟶ 2 K3N + Lu2Te3   338 ± 10 kcal/mol
CaBr2 + BaO ⟶ CaO + BaBr2   -38 ± 1.9 kcal/mol
3 SrO + Y2Te3 ⟶ 3 SrTe + Y2O3   -120 ± 8 kcal/mol
2 CsCl + Ag2S ⟶ Cs2S + 2 AgCl   72 ± 4 kcal/mol
3 AgCl + NdI3 ⟶ 3 AgI + NdCl3   -59 ± 1.7 kcal/mol
3 CaO + 2 AlF3 ⟶ 3 CaF2 + Al2O3   -107 ± 5 kcal/mol
3 KI + AlF3 ⟶ 3 KF + AlI3   118 ± 1.7 kcal/mol
3 KF + AlBr3 ⟶ 3 KBr + AlF3   -113 ± 1.7 kcal/mol
3 KBr + LaI3 ⟶ 3 KI + LaBr3   -9 ± 1.7 kcal/mol
Be3N2 + 3 ZnTe ⟶ 3 BeTe + Zn3N2   145 ± 9 kcal/mol


3 BeF2 + 2 ScN -> Be3N2 + 2 ScF3   0.24 ± 0.4 eV
2 Na3N + Al2Te3 -> 3 Na2Te + 2 AlN   -15.33 ± 0.4 eV
3 Na2Te + Lu2O3 -> 3 Na2O + Lu2Te3   9.11 ± 0.4 eV
3 Ag2Se + Sc2Te3 -> 3 Ag2Te + Sc2Se3   -2.43 ± 0.4 eV
3 Na2S + 2 GdCl3 -> 6 NaCl + Gd2S3   -5.03 ± 0.4 eV
6 BeBr2 + Zr3N4 -> 2 Be3N2 + 3 ZrBr4   -0.31 ± 0.9 eV
+++
-- end --
| seattle.ufo | 1777 | UFO Sighting in West Seattle, Washington, March 5, 1988
| sep89.txt | 3072 | UFO Reports from September 1989
| strieber.ufo | 4619 | Abductions Reporting: Associated Press August, 1987
| telaviv.ufo | 726 | Report of Sightings in Tel Aviv, Israel
| tiru1.ufo | 5145 | Report of a Multiple Military Witness Sighting that Occurred Onboard the Submarine USS Tiru in 1966
| ufogirls.ufo | 2705 | These poor women keep getting abducted!
| ufoncs19.txt | 7725 | Doctor Says Aliens Took Her on UFO by David A. Maurer of The Progress
| ussrsat.ufo | 1639 | Fiery Soviet Space Debris Lights Up Night Sky
| |